Wi-Ex zBoost zPersonal YX300 (Review)

(numbers from a calculation from elsewhere)
'''
Distorted molecules: calculated positions (Å) and forces (eV/Å, ±0.009); atoms in the order of the SMILES, hydrogens last

N#Cc1ccc(CC(N)(N)O)cc1

Energy above the relaxed shape: 6.939 eV

N1: at (-2.111, -4.046, -3.293); force (3.381, 4.948, 3.184)
C2: at (-1.495, -3.182, -2.637); force (-6.380, -8.889, -6.288)
C3: at (-0.906, -2.478, -1.704); force (2.258, 4.992, 5.753)
C4: at (-1.413, -2.383, -0.168); force (7.525, 5.319, -6.751)
C5: at (-0.754, -1.337, 0.530); force (-2.772, -3.504, 2.474)
C6: at (0.295, -0.582, 0.131); force (3.619, 0.603, -3.883)
C7: at (1.058, 0.374, 0.993); force (-10.550, 0.138, 3.247)
C8: at (0.465, 1.845, 0.857); force (0.274, -0.186, 3.986)
N9: at (1.065, 2.729, 1.909); force (-8.188, 0.270, -0.439)
N10: at (-1.010, 1.909, 1.298); force (2.551, -9.326, -3.084)
O11: at (0.876, 2.342, -0.359); force (0.447, -22.013, 0.102)
C12: at (0.799, -0.701, -1.225); force (-1.344, -0.162, -0.923)
C13: at (0.115, -1.589, -2.214); force (-1.151, 1.213, 9.536)
H14: at (-2.162, -2.917, 0.109); force (-4.436, -3.290, 1.920)
H15: at (-1.034, -1.362, 1.615); force (0.246, 0.650, -0.920)
H16: at (0.839, 0.059, 2.097); force (0.124, 0.718, -1.735)
H17: at (1.987, 0.462, 0.991); force (8.206, 0.241, -1.218)
H18: at (1.947, 2.672, 1.984); force (8.354, -0.552, -0.014)
H19: at (0.724, 2.536, 2.856); force (-0.410, -0.083, -0.836)
H20: at (-1.535, 1.385, 0.478); force (1.065, 1.204, 2.232)
H21: at (-1.209, 2.768, 1.163); force (-2.072, 7.869, -0.900)
H22: at (0.844, 3.101, -0.385); force (-1.034, 21.842, -0.497)
H23: at (1.636, 0.029, -1.543); force (-1.465, -1.533, 0.442)
H24: at (0.476, -1.667, -3.106); force (1.754, -0.467, -5.387)

Bond to hydrogen, length, relaxed length, force on H away from its neighbour:
C4–H14 0.961 1.081 5.841
C5–H15 1.121 1.082 -0.967
C7–H16 1.169 1.089 -1.856
C7–H17 0.933 1.089 8.195
N9–H18 0.887 1.011 8.341
N9–H19 1.025 1.012 -0.620
N10–H20 1.106 1.011 -2.732
N10–H21 0.892 1.012 8.176
O11–H22 0.760 0.962 21.870
C12–H23 1.155 1.080 -2.152
C13–H24 0.965 1.080 5.671

O=C(O)[C@H]1O[C@H]1c1ccco1

Energy above the relaxed shape: 0.361 eV

O1: at (1.442, 1.241, 1.533); force (-0.264, 0.087, -0.028)
C2: at (0.602, 1.860, 0.951); force (-0.718, 0.948, -0.983)
O3: at (-0.310, 2.703, 1.537); force (0.613, -0.673, -0.424)
C4: at (0.367, 1.913, -0.569); force (0.493, 0.188, 2.276)
O5: at (1.327, 1.209, -1.311); force (0.727, 0.099, -0.452)
C6: at (0.034, 0.697, -1.270); force (-2.073, -1.816, -1.110)
C7: at (-0.190, -0.661, -0.645); force (2.324, 2.410, -0.192)
C8: at (0.640, -1.393, 0.141); force (-2.568, -1.398, -0.141)
C9: at (-0.143, -2.606, 0.392); force (1.293, 1.049, -0.216)
C10: at (-1.260, -2.449, -0.329); force (-1.736, -2.532, 0.923)
O11: at (-1.320, -1.293, -0.932); force (-0.625, 1.573, -1.371)
H12: at (-0.140, 2.646, 2.478); force (-0.013, 0.047, 0.428)
H13: at (0.009, 2.851, -0.949); force (0.043, 0.335, -0.101)
H14: at (-0.583, 0.858, -2.188); force (0.606, -0.265, 0.652)
H15: at (1.539, -1.125, 0.582); force (1.377, 0.509, 0.396)
H16: at (0.136, -3.422, 1.006); force (0.087, -0.546, 0.267)
H17: at (-2.162, -3.044, -0.437); force (0.433, -0.017, 0.078)

Bond to hydrogen, length, relaxed length, force on H away from its neighbour:
O3–H12 0.958 0.964 0.415
C4–H13 1.074 1.083 0.314
C6–H14 1.118 1.085 -0.908
C8–H15 1.037 1.074 1.494
C9–H16 1.059 1.075 0.599
C10–H17 1.086 1.072 -0.358

* * *

# Tautomeric equilibria (computed, isolated molecules, 298.15 K, ±2 kJ/mol)
'''

The cell phone is without a doubt one of the most revolutionary gadgets of the 20th century. It is now practically impossible for us to function without our mobile phones today. We use them to check our emails, make business calls, listen to music, check the time, and organize our schedules. Moving about, all of us know that our cell phone reception is spotty in some areas and buildings. I frequently have to move to the front or rear of my house just to make a clear call. It’s been unfortunate that up until now there haven’t been any solid solutions out there for this problem.
Wi-Ex is a company dedicated to wireless boosting technologies and has been around since 2002. We met up with Wi-Ex at the 2010 Consumer Electronics Show in Las Vegas where they talked to us about their zBoost line of cell phone amplifiers. Wi-Ex was kind enough to lend us their YX300 model, a “personal cell zone” unit meant for a single room or user space. Wi-Ex claims the YX300, “Increases indoor signal coverage for a single user up to 6 feet from antenna.”

Diving into the light green and white-themed packaging I found a Wi-Ex base unit, antenna, power adapter, and FCC certification sheet. I was surprised and a bit disappointed that there wasn’t a manual, although the installation instructions were printed on the packaging. The base unit is actually a signal receiving unit which measures 4in x 5in x 1.3in and is designed to mount onto a window or surface via the included suction cups. You can also mount the unit to a wall using screws where the suction cups would normally go. The antenna, which is where the signal amplification is output, sports a 20 foot cable and mounts via suction cups, but doesn’t offer screw mounting capability like the base unit. Each base unit also has a small status light that turns on once powered up. The light will be green if you’re good to go, and red if the antenna is too close to the base unit, or there’s something wrong. The first YX300 we received had a blinking red status light, which isn’t documented on the packaging or on Wi-Ex’s website. Wi-Ex’s technical support determined that the issue was our unit was bad and very quickly sent us a new one.

[a data listing, not part of this piece]
~~~
## Computed bond dissociation enthalpy by substituent (isolated molecules, 298.15 K, from a machine-learned potential, ±0.5 kcal/mol)

substituent     molecule                      product                                bond dissociation enthalpy (kcal/mol)
ethyl           CCCC(N)C[N+](=O)[O-]          CCCC(N)[CH][N+](=O)[O-] + [H]          96.7
mercapto        NC(CS)C[N+](=O)[O-]           NC([CH][N+](=O)[O-])CS + [H]           96.8
chloro          NC(CCl)C[N+](=O)[O-]          NC([CH][N+](=O)[O-])CCl + [H]          97.0
methylthio      CSCC(N)C[N+](=O)[O-]          CSCC(N)[CH][N+](=O)[O-] + [H]          97.0
aminomethyl     NCCC(N)C[N+](=O)[O-]          NCCC(N)[CH][N+](=O)[O-] + [H]          97.1
acetyl          CC(=O)CC(N)C[N+](=O)[O-]      CC(=O)CC(N)[CH][N+](=O)[O-] + [H]      97.2
hydroxy         NC(CO)C[N+](=O)[O-]           NC([CH][N+](=O)[O-])CO + [H]           97.4
ethynyl         C#CCC(N)C[N+](=O)[O-]         C#CCC(N)[CH][N+](=O)[O-] + [H]         97.7
methylsulfonyl  CS(=O)(=O)CC(N)C[N+](=O)[O-]  CS(=O)(=O)CC(N)[CH][N+](=O)[O-] + [H]  97.8
carbamoyl       NC(=O)CC(N)C[N+](=O)[O-]      NC(=O)CC(N)[CH][N+](=O)[O-] + [H]      98.0
cyano           N#CCC(N)C[N+](=O)[O-]         N#CCC(N)[CH][N+](=O)[O-] + [H]         98.2
amino           NCC(N)C[N+](=O)[O-]           NCC(N)[CH][N+](=O)[O-] + [H]           98.9

substituent      molecule               product                         bond dissociation enthalpy (kcal/mol)
amino            N#CCC(O)CN             N#C[CH]C(O)CN + [H]             94.0
carbamoyl        N#CCC(O)CC(N)=O        N#C[CH]C(O)CC(N)=O + [H]        94.2
dimethylamino    CN(C)CC(O)CC#N         CN(C)CC(O)[CH]C#N + [H]         94.3
acetyl           CC(=O)CC(O)CC#N        CC(=O)CC(O)[CH]C#N + [H]        94.3
cyclopropyl      N#CCC(O)CC1CC1         N#C[CH]C(O)CC1CC1 + [H]         94.3
benzyl           N#CCC(O)CCc1ccccc1     N#C[CH]C(O)CCc1ccccc1 + [H]     94.4
chloro           N#CCC(O)CCl            N#C[CH]C(O)CCl + [H]            94.6
bromo            N#CCC(O)CBr            N#C[CH]C(O)CBr + [H]            94.7
nitro            N#CCC(O)C[N+](=O)[O-]  N#C[CH]C(O)C[N+](=O)[O-] + [H]  94.7
trifluoromethyl  N#CCC(O)CC(F)(F)F      N#C[CH]C(O)CC(F)(F)F + [H]      94.8
tert-butyl       CC(C)(C)CC(O)CC#N      CC(C)(C)CC(O)[CH]C#N + [H]      95.0
ethyl            CCCC(O)CC#N            CCCC(O)[CH]C#N + [H]            95.1
~~~

Installation of the YX300 was very simple and quick. First, you place the base unit in a window or somewhere where you get signal. Next, you connect the antenna and place it in a spot at least 10ft from the base unit to avoid interference. Finally, you plug in the power supply to get online. Our experience installing the YX300 went quicker than I had expected, but wasn’t completely faultless. I wasn’t able to receive any signal boosting at my desk since it sits next to the window where the base unit was mounted. It was inconvenient that the place I make most of my calls from was outside of the advertised 6ft boosting radius. Ideally you would place the antenna in the center of the room so that you get a full 12ft diameter of coverage. This however means leaving a wire running across your floor as well as needing something in the middle of the room to put the antenna on, both of which are unaesthetic and obtrusive.
The YX300 technical documentation on the packaging advertises up to 47dB of gain at the 1900MHz frequency and up to 43dB at 800MHz. I entered the diagnostic mode on my cell phone in order to test these claims. Once in my diagnostic menu I looked for the decibel (dB) rating for the signal my phone was receiving. I tested the YX300 with my personal LG Rumor cell phone on the Sprint network. One indirect feature of this signal booster is that it should improve the battery life on your phone. Since your phone doesn’t have to use more power to pick up signal it can significantly increase the amount of time between chargings. Testing was conducted in both sunny, clear weather as well as pouring and overcast weather. Multiple measurements were taken at ranging out to 10 feet from the antenna. Stock signal reception in the room was -84dB in good weather and -93dB in bad weather.

Pasted in at this point: simulation data
## Conformers (computed, isolated molecules, atoms numbered as in the SMILES, hydrogens last, machine-learned potential, ±0.1 kcal/mol)

### CCC1=CCC[C@@H]1c1ccncc1

{"conformer": "1", "shape": "C1-C2-C3-C4 -117°; C6-C7-C8-C9 114°", "relative_energy_kcal_per_mol": 0.00}
{"conformer": "2", "shape": "C1-C2-C3-C4 1°; C6-C7-C8-C9 116°", "relative_energy_kcal_per_mol": 0.09}
{"conformer": "3", "shape": "C1-C2-C3-C4 118°; C6-C7-C8-C9 105°", "relative_energy_kcal_per_mol": 0.97}

### Cc1ncoc1NCNC[C@@H]1C[C@@H](B(O)O)NS1

{"conformer": "1", "shape": "O5-C6-N7-C8 111°; C6-N7-C8-N9 -81°; N7-C8-N9-C10 60°; C8-N9-C10-C11 86°; N9-C10-C11-C12 -84°; hydrogen bond O16-H···N3 1.92 Å", "relative_energy_kcal_per_mol": 0.00}
{"conformer": "2", "shape": "O5-C6-N7-C8 -72°; C6-N7-C8-N9 -158°; N7-C8-N9-C10 57°; C8-N9-C10-C11 172°; N9-C10-C11-C12 -69°", "relative_energy_kcal_per_mol": 6.07}
{"conformer": "3", "shape": "O5-C6-N7-C8 163°; C6-N7-C8-N9 -174°; N7-C8-N9-C10 -173°; C8-N9-C10-C11 84°; N9-C10-C11-C12 173°", "relative_energy_kcal_per_mol": 7.55}
{"conformer": "4", "shape": "O5-C6-N7-C8 -104°; C6-N7-C8-N9 59°; N7-C8-N9-C10 -71°; C8-N9-C10-C11 -162°; N9-C10-C11-C12 176°", "relative_energy_kcal_per_mol": 8.29}
{"conformer": "5", "shape": "O5-C6-N7-C8 -164°; C6-N7-C8-N9 61°; N7-C8-N9-C10 -170°; C8-N9-C10-C11 -62°; N9-C10-C11-C12 -70°", "relative_energy_kcal_per_mol": 11.82}

### C[C@@H]1C[C@@H]2SCSC[C@H]2CC[C@@H]1B(O)O

{"conformer": "1", "shape": "C11-C12-B13-O14 -56°; C12-B13-O14-H33 180°; C12-B13-O15-H34 0°; C3 on C4 equatorial; C10 on C9 equatorial", "relative_energy_kcal_per_mol": 0.00}
{"conformer": "2", "shape": "C11-C12-B13-O14 -6°; C12-B13-O14-H33 180°; C12-B13-O15-H34 1°; C3 on C4 equatorial; C10 on C9 equatorial", "relative_energy_kcal_per_mol": 0.41}
{"conformer": "3", "shape": "C11-C12-B13-O14 125°; C12-B13-O14-H33 180°; C12-B13-O15-H34 -179°; C3 on C4 equatorial; C10 on C9 equatorial", "relative_energy_kcal_per_mol": 2.56}
{"conformer": "4", "shape": "C11-C12-B13-O14 -14°; C12-B13-O14-H33 0°; C12-B13-O15-H34 179°", "relative_energy_kcal_per_mol": 3.69}
{"conformer": "5", "shape": "C11-C12-B13-O14 170°; C12-B13-O14-H33 180°; C12-B13-O15-H34 180°", "relative_energy_kcal_per_mol": 5.30}

### C[C@@H]1C[C@@H]2SCSC[C@H]2CC[C@H]1B(O)O

{"conformer": "1", "shape": "C11-C12-B13-O14 92°; C12-B13-O14-H33 4°; C12-B13-O15-H34 -4°; C3 on C4 equatorial; C10 on C9 equatorial", "relative_energy_kcal_per_mol": 0.00}
{"conformer": "2", "shape": "C11-C12-B13-O14 -93°; C12-B13-O14-H33 176°; C12-B13-O15-H34 -177°; C3 on C4 equatorial; C10 on C9 equatorial", "relative_energy_kcal_per_mol": 0.00}
{"conformer": "3", "shape": "C11-C12-B13-O14 65°; C12-B13-O14-H33 -178°; C12-B13-O15-H34 -3°", "relative_energy_kcal_per_mol": 0.01}
{"conformer": "4", "shape": "C11-C12-B13-O14 89°; C12-B13-O14-H33 4°; C12-B13-O15-H34 176°", "relative_energy_kcal_per_mol": 0.07}
{"conformer": "5", "shape": "C11-C12-B13-O14 -142°; C12-B13-O14-H33 -177°; C12-B13-O15-H34 178°; C3 on C4 equatorial; C10 on C9 equatorial", "relative_energy_kcal_per_mol": 3.68}

### C[C@@H]1C[C@H]2SCSC[C@@H]2CC[C@@H]1B(O)O

{"conformer": "1", "shape": "C11-C12-B13-O14 -9°; C12-B13-O14-H33 0°; C12-B13-O15-H34 180°; C3 on C4 equatorial; C10 on C9 equatorial", "relative_energy_kcal_per_mol": 0.00}
{"conformer": "2", "shape": "C11-C12-B13-O14 -13°; C12-B13-O14-H33 0°; C12-B13-O15-H34 179°; C3 on C4 equatorial; C10 on C9 equatorial", "relative_energy_kcal_per_mol": 2.11}

The YX300 gave a significant boost as advertised. The best gains were seen within 3 feet, yet there were still improvements out to 10 feet. The most gain we saw from the stock signal strength was 33dB. While this is significantly less than the advertised 47dB you’d have to be in an area with extremely little reception to see a gain that large. The gains that I did see equated to full bars on my phone. I was not the only one who noticed the boost; other people I was calling noticed that I sounded significantly clearer even past the 3ft marker. There have been news reports of cell boosters interfering with normal cell signals, but this was not observed during testing and the YX300 packaging even states that it will not cause interference.
Overall the YX300 impressed me with its capabilities. Of the cell phone boosters tested in the past, the Wi-Ex has been the first one to show concrete improvements with accurate marketing statements. Although the first unit I received was defective, the replacement unit worked flawlessly. Gains were noticeable up to the advertised 6 feet, and we saw improvement even up to 10 feet. The YX300 is targeted at single rooms such as offices or dorm rooms, and I think it works quite well in this regard. The YX300 is compatible with all US wireless carriers except iDEN, Nextel, and Wi-Fi. Currently, the YX300 is selling for about $59 on Amazon making it a great buy for the money. The ease of use, reliability, and concrete performance all add up to a solid product.
Links: Wi-Ex.com zBoost zPersonal YX300
Buy: YX300 for $59 on Amazon.com